Re: D compilation is too slow and I am forking the compiler

2018-11-27 Thread Nick Sabalausky (Abscissa) via Digitalmars-d-announce

On 11/26/18 11:53 AM, Guillaume Piolat wrote:

How many times have you been in this conversation:


- What language are you using?
- D.
- I know next to nothing about D.
- Oh, it's very good, I even built a business on it! arguments and features>.
- Oh no thanks. I should try Rust, it's secure, fast, modern blah blah; 
facts don't matter to me. But in reality I won't even learn a new 
language, I'm happy with a language without multi-threading.


It happens to me ALL THE TIME.
This pattern is so predictable it's becoming boring so now I just keep 

That's no surprise. The modern tech world is absolutely flooded with 
imbeciles and fashion-driven people.

Using D for AWS Beanstalk applications (German)

2018-11-27 Thread Andre Pany via Digitalmars-d-announce


Find here a short tutorial how you can directly execute D 
applications on AWS Beanstalk.

Kind regards

Re: D compilation is too slow and I am forking the compiler

2018-11-27 Thread Guillaume Piolat via Digitalmars-d-announce

On Tuesday, 27 November 2018 at 14:19:12 UTC, Joakim wrote:
As Laeeth always says, you're best off looking for people 
who're actually capable and empowered to make such risky 
decisions, rather than aiming for the majority too early, 
because they only jump on board once the bandwagon is stuffed 
and rolling downhill.

I get the (I read "D compilation is slow" + "I'm not interested") 
vibe from people that actually _are_ early adopters, very 
interested in programming, who adopted Scala and Nim despite 
obvious risks.

I disagree with your opinion but just lacks the time to defend my 
own in a lengthy forum post. Let me make a giant argument by 
authority: I sell B2C software for a living. Convincing people to 
try software despite their will is what I do for a living. "Build 
it and they will come" would be a fantasy to believe if we hadn't 
competitors who had people come way before they built it.

Complicated triple negation arguments (D compile fast! no wait, 
it compiles slowly! no wait, it compiles fast!) don't work. In a 
few months whenever someone bring out D, forum replies will say 
"but D compilation is not that fast".

Re: D compilation is too slow and I am forking the compiler

2018-11-27 Thread Joakim via Digitalmars-d-announce

On Monday, 26 November 2018 at 16:42:40 UTC, bachmeier wrote:

On Monday, 26 November 2018 at 16:21:39 UTC, Joakim wrote:

I agree that it was a risky title, as many who don't know D 
will simply see it and go, "Yet another slow compiler, eh, 
I'll pass" and not click on the link. Whereas others who have 
heard something of D will be intrigued, as they know it's 
already supposed to compile fast. And yet more others will 
click on it purely for the controversy, just to gawk at some 
technical bickering.

I don't actually think it was risky. What are the odds that 
someone was going to start using D for a major project but then 
changed her mind upon seeing a title on HN or Reddit? Probably 
very small that even one person did that.

Yes, but you're ignoring the much larger group I mentioned- those 
who only vaguely heard of D, if at all- and the negative title 
gives them a reason not to look into it further.

And then there is always the fact that there was a story on 
HN/Reddit about D. It's hard for publicity for a language like 
D to be bad when so few people use it.

The quote that "there's no such thing as bad publicity" comes 
from art and show business though, don't think it's true for tech 
and other markets. When your audience is looking for a tool and 
not entertainment, there's lots of ways for bad publicity to sink 

Anyway, I noted in this case that the provocative title may 
actually have gotten more people to read a positive post, so the 
pros likely outweighed the cons. We can just never know how large 
the unclicked-on downside was: you can never measure how many 
people heard of but _didn't_ buy your book, because they didn't 
like the title or something else about its exterior.

On Monday, 26 November 2018 at 16:53:59 UTC, Guillaume Piolat 

On Monday, 26 November 2018 at 16:21:39 UTC, Joakim wrote:
In my opinion language adoption is a seduction/sales process 
very much like business-to-consumer is, the way I see it it's 
strikingly similar to marketing B2C apps, unless there will 
be no "impulse buy".

I find that hard to believe: we are talking about a technical 
tool here.

How many times have you been in this conversation:


- What language are you using?
- D.
- I know next to nothing about D.
- Oh, it's very good, I even built a business on it! list of arguments and features>.
- Oh no thanks. I should try Rust, it's secure, fast, modern 
blah blah; facts don't matter to me. But in reality I won't 
even learn a new language, I'm happy with a language without 


It happens to me ALL THE TIME.
This pattern is so predictable it's becoming boring so now I 
just keep silent.

Never, I don't go around trying to convince people one-on-one to 
use D. I have given talks to groups introducing the language, 
that's how I go about it.

What happens? Rust / Go have outmarketed us with words.

The battle (of marketing) is on words not technical features, 
Rust happen to own "programming language" + "safety", what do 
we own? D is good in all kinds of directions and the marketing 
message is less simple.

The leaders choose to own the word "fast" (see our new motto 
"fast code, fast" which is very accurate) and it's important to 
get aligned.

'''
# Reaction enthalpies from bond strengths (calculated, isolated molecules, 298.15 K, bond dissociation enthalpies in kJ/mol, machine-learned potential, ±3 kJ/mol)

CSc1nccc(-c2ccccc2)n1 + F → CF + Sc1nccc(-c2ccccc2)n1
Broken: C-S in CSc1nccc(-c2ccccc2)n1 323, F-H in F 570
Formed: C-F in CF 461, S-H in Sc1nccc(-c2ccccc2)n1 374
ΔH = 893 - 835 = 58 kJ/mol

CSc1nccc(S(C)(=O)=O)n1 + Cl → CS(=O)(=O)c1ccnc(SCCl)n1 + [H][H]
Broken: C-H in CSc1nccc(S(C)(=O)=O)n1 399, Cl-H in Cl 431
Formed: C-Cl in CS(=O)(=O)c1ccnc(SCCl)n1 321, H-H in [H][H] 435
ΔH = 830 - 756 = 74 kJ/mol

C[Si](C)(C)c1nccc(C(N)=O)n1 + ClCl → Cl + C[Si](C)(C)c1nc(Cl)cc(C(N)=O)n1
Broken: H-C in C[Si](C)(C)c1nccc(C(N)=O)n1 446, Cl-Cl in ClCl 242
Formed: H-Cl in Cl 431, C-Cl in C[Si](C)(C)c1nc(Cl)cc(C(N)=O)n1 385
ΔH = 688 - 816 = -128 kJ/mol
'''

I'll note that in your example they haven't actually learnt Rust 
either. I don't think marketing is that relevant for D at this 
stage, nor for Rust/Go either.

The way anything- tech, fashion, TV shows- becomes popular is 
that some early tastemaker decides that it's worth using or 
backing. Eventually, enough early adopters find value that it 
spreads out to the majority, who simply follow their lead.

Most people aren't early adopters of most things. They like to 
think they are, so they'll give you all kinds of 
rational-sounding reasons for why they don't like some new tech, 
but the real underlying thought process goes something like this, 
"I have no idea if this new tech will do well or not. I could 
take a risk on it but it's safer not to, so I will just wait and 
see if it gets popular, then follow the herd."

Very few will admit this though, hence the list of 
plausible-sounding reasons that don't actually make sense! ;)

As Laeeth always says, you're best off looking for people who're 
actually capable and empowered to make such risky decisions, 
rather than aiming for the majority too early, because they only 
jump on board once the bandwagon is stuffed and rolling downhill.

Also, regardless of how languages are chosen as they get into 
the majority, D is very much still in the 
innovators/early-adopters stage:

But the current state of D would very much accomodate the 
middle-of-the-curve adopters. The language rarely breaks stuff. 
People making money with it, making long-term bets.

Hell, I could make a laundry list of things that are better in 
D versus any alternatives! That doesn't bring users.

I'm not talking about the quality of th